[Material]
____________
A distorted molecule, calculated positions (Å) and forces (eV/Å, ±0.009). Atoms in the order of the SMILES, hydrogens last

F[C@@H]1C=C[C@@H](F)C=C1

Energy above the relaxed shape: 0.73 eV

F1: at (-2.40, 0.11, -1.04); force (1.06, 0.54, 1.07)
C2: at (-1.34, 0.57, -0.18); force (0.36, 1.52, -1.26)
C3: at (-0.13, 0.97, -1.05); force (-3.51, -1.41, 2.34)
C4: at (1.03, 0.45, -0.84); force (4.40, -0.93, -0.52)
C5: at (1.28, -0.65, 0.17); force (-0.71, 1.67, 0.99)
F6: at (2.30, -0.21, 1.06); force (-0.15, 0.06, -0.24)
C7: at (0.07, -0.97, 1.04); force (6.52, -2.78, 0.49)
C8: at (-1.04, -0.43, 0.85); force (-6.11, 1.01, 0.11)
H9: at (-1.68, 1.53, 0.32); force (-0.13, -1.07, -0.62)
H10: at (-0.38, 1.67, -1.75); force (-0.17, 1.88, -1.94)
H11: at (1.95, 0.78, -1.45); force (-1.54, -0.60, 1.00)
H12: at (1.71, -1.51, -0.27); force (0.13, -0.90, -0.63)
H13: at (0.37, -1.70, 1.81); force (-0.87, 0.62, -0.49)
H14: at (-1.93, -0.74, 1.45); force (0.72, 0.38, -0.29)
____________

[Request]
Which lines further up have "calculated" in them? List them unchanged.

[Reply]
A distorted molecule, calculated positions (Å) and forces (eV/Å, ±0.009). Atoms in the order of the SMILES, hydrogens last

Monday, August 29, 2011

Waking up is hard to do

Waking up is hard to do...By icthetao 08/29/11
 Wars, terrorist, economical disasters, high unemployment, people snapping daily worldwide throwing their kids off buildings, into the ocean, killing over road rage, you name it, it is going on now. I find myself in a very strange world indeed.
 The Gov't of the U.S. took tax money, the people's money, and gave it to banks and auto manufacturers to keep them from bankruptcy. The banks have been ripping us off for years, the auto industry have been ripping us off for years, (once Toyota began producing better quality cars it hurt American auto makers who had the knowledge, ability, and means to produce better quality cars, they didn't out of greed until Japan started hurting them.

 They did not have an ounce of shame or sorrow for cheating us for all those years with cheap parts which would have to be replaced often, low quality materials which would wear out fast, and high consumption engines when the technology for better mileage, alternative fuel, and so many other ways they were ripping off hard working, honest people for years.

 Banks, well we all know they are thieves. But this is only a tiny sliver of the multiple ways we are being taken. We are paying high prices for basic goods like bread, meat, clothes, etc. Nike makes millions because they have their shoes made in countries where two dollars a day with keep a small family from starving to death and people, even children will work just to eat a meal. But even though they are saving big bucks on labor, their shoes still demand a high price just because it says Nike on them. And you have big celebrities endorsing them like Michael Jordan.

 And we can't wait to buy them up. As soon as a new product comes out from a name brand item, people are camping out all night just to be among the first to buy it. How absurd. You have to wear this brand jeans, or this line of clothing to show the world you are not a loser. I have news for you. If you are that shallow, you're already the BIGGEST LOSER, but because you are joined by 90% of the population, you think you are all that and then some.

 People will say they are not better than anyone else yet at the same time they demand whatever says they have it but you don't by way of appearances. They sit in front of their 60 inch television set, hooked up to a two thousand dollar sound system, watching programs from their 150 dollar per month cable or satellite eating health food snacks that is going to poison them more than regular food in the long run, and they look at people who do your lawn or clean your house as losers.

  Is the Government looking out for you?
Let me give you an example of how your honest gov't has your best interest at heart. Back in the seventies when the first major "energy crisis" happened. Suddenly we were told to conserve energy, in the Mid-West, programs were available to insulate your home, close off areas that were open to wind, and the big one, your city or county gas company, a local gov't institution sent letters to all residents demanding they change their vent pipes on furnaces from 6 inch to 4 inch. Suddenly it was discovered that you would use less energy with a 4 inch vent, and save money too. Before that, the gas company was making big bucks on your ignorance of this fact.

 Are you starting to see a pattern here? Gov't is a business, banks are a business, church is a business, and all big companies and corporations are business's and that busines is, and always has been, always will be, the business to take as much of your money as possible with the least amount of product return. And they can because you and I have never been privy to the truth. Just look at all politicians and celebrities and wealthy people. All of them with few exceptions live well into their 90's and even 100. The rest of us last max 75 to 80 years with some exceptions. When you total the number of them and average the years lived and do the same for the rest of us it is an average of 20 years more. 20 years they extend their life because they know something we do not.  I'm not saying it's always a good thing to live that much longer, but most of them don't really have health issues up until the last two years.

 Finally, let's look at wars. History is overwhelmed with wars. Let us just start at Iraq. At first everyone thought Iraq had something to do with 911. They did not. Then the WMD scare. Nothing like weapons of mass destruction to raise heart rates and cause massive panics nationwide. There were no WMD. Same old trick, and it always works. We just couldn't wait. We even bypassed the U.N. and against their advice we shocked and awed a country that's just a little over twice the size of Idaho, with a population of 26 million people. About the same population as Texas. Imagine that.

 We are already in two known conflicts, Iraq and Afghanistan, and they know we would start stirring in our sleep if they threw us into another, so they pretend that Libya is having a revolution and we are only trying to help the rebels create a democracy, and shazam, we are now at war in Libya unofficially of course. All these countries have one huge thing in common. Lots and lots of OIL.

Will we the people benefit from our troops taking over all these oil rich countries one by one? On the contrary. We are addicted to oil, they are stealing it one country at a time so they can make it so expensive we the people won't be able to afford it. Which will cause a ripple effect on the cost of food and everything else. Then the hidden agenda will be revealed. They plan to thin out the population by starving us to death.  I'll end this introduction with a great quote.

"There are two ways to be fooled. One is to believe what isn't true; The other is to refuse to believe what is true." -Soren Kierkegaard..  For most of us we are double fooled. We believe what isn't true and refuse to believe what is. Peace, GW

1 comment:

  1. Turn your brains on everyone, stop living in a fog and refusing to face the truth. Why is everyone so afraid that all of this might be true. We are the citizens of the United States of America. We have the right and the ability to take back what is ours. We are not their slaves, but we have let them make us into one. It's time to wake up, and face the TRUTH......
